== To do ==
Count the lines further on that hold "Imm2"?

== Input ==
<<<
Mixtures of solids and their lowest-energy products at 0 K (calculated)

3 ReSe2 + 7 Pd -> Re3Pd + 6 PdSe
Formation energies (kJ/mol): ReSe2 -130; Pd 0; Re3Pd -23; PdSe -75.
ΔE = 1×(-23) + 6×(-75) − 3×(-130) − 7×(0) = -83 ± 60 kJ/mol

RuBr3 + Cr -> Ru + CrBr3
Formation energies (kJ/mol): RuBr3 -138; Cr 0; Ru 0; CrBr3 -388.
ΔE = 1×(0) + 1×(-388) − 1×(-138) − 1×(0) = -250 ± 10 kJ/mol

7 SiS2 + 11 Tc -> 7 TcS2 + Tc4Si7
Formation energies (kJ/mol): SiS2 -227.7; Tc 0.0; TcS2 -199.6; Tc4Si7 -580.9.
ΔE = 7×(-199.6) + 1×(-580.9) − 7×(-227.7) − 11×(0.0) ≈ -384 ± 110 kJ/mol

ReSe2 + Tb2Se3: no products of lower energy found
La2Se3 + Fe: no products of lower energy found
Dy2S3 + 3 Ba → 2 Dy + 3 BaS   -2.73 ± 0.3 eV
Re2O7 + Tl2O3 → O2 + 2 TlReO4   -0.31 ± 0.3 eV

ReSe2 + Sm2Se3: no products of lower energy found
Lu2Se3 + Tb2Se3: no products of lower energy found
Sm2O3 + Tl2O3: no products of lower energy found
YBr3 + WBr4: no products of lower energy found
TmBr3 + OsBr4: no products of lower energy found
Tb2S3 + Sn: no products of lower energy found

ReSe2 + Lu2Se3: no products of lower energy found
PbS + RuS2: no products of lower energy found

3 ReSe2 + 4 Gd ⟶ 3 Re + 2 Gd2Se3   -17.62 ± 0.5 eV
3 CoCl2 + 5 Ga ⟶ 2 GaCl3 + 3 CoGa   -3.02 ± 0.3 eV
EuCl3 + PbCl2: no products of lower energy found
Dy2Se3 + Cu: no products of lower energy found
3 XeF2 + 2 Al ⟶ 3 Xe + 2 AlF3   -26.69 ± 0.2 eV
TaI5 + CoI2: no products of lower energy found
8 CrTe3 + 9 Mo ⟶ 4 Cr2Te3 + 3 Mo3Te4   -5.98 ± 1.5 eV
SnCl2 + Sm ⟶ Sn + SmCl2   -4.85 ± 0.08 eV
LaN + Ca3N2: no products of lower energy found
2 Ga2O3 + 3 U ⟶ 4 Ga + 3 UO2   -11.12 ± 0.3 eV

Median bond lengths in relaxed crystals

| bond | neighbours | average length, median (Å) | average length, middle 80% (Å) | crystals | example |
| --- | --- | --- | --- | --- | --- |
| Re–Se | 6 | 2.53 | 2.51–2.57 | 7 | GaTa2Re2Se8 |

Mixtures of solids and their lowest-energy products at 0 K

ReSe2 + RuSe2: no products of lower energy found

3 TiF4 + 4 Er -> 3 Ti + 4 ErF3
Formation energies (eV): TiF4 -17.33; Er 0.00; Ti 0.00; ErF3 -17.69.
ΔE = 3×(0.00) + 4×(-17.69) − 3×(-17.33) − 4×(0.00) = -18.77 ± 0.4 eV

TiO2 + Cr2O3: no products of lower energy found

SiO2 + Ga: no products of lower energy found

Sm2Te3 + Dy -> DyTe + 2 SmTe
Formation energies (eV): Sm2Te3 -8.409; Dy 0.000; DyTe -3.149; SmTe -3.785.
ΔE = 1×(-3.149) + 2×(-3.785) − 1×(-8.409) − 1×(0.000) ≈ -2.31 ± 0.2 eV

IrO2 + As2O5: no products of lower energy found

XReSi in P-62m (No. 189): X = Ti, Zr and Hf (±0.05 eV/atom)

| compound | a (Å) | c (Å) | volume per formula unit (Å³) | X–Si distance (Å) | formation energy from the elements (eV/atom) |
| --- | --- | --- | --- | --- | --- |
| TiReSi | 6.763 | 3.232 | 42.7 | 2.62 | -0.704 |
| ZrReSi | 6.940 | 3.419 | 47.5 | 2.72 | -0.801 |
| HfReSi | 6.906 | 3.390 | 46.7 | 2.70 | -0.814 |

Crystal structures of Re3Sn (±0.6 kcal/mol)

a) Imm2, 63.4 Å³ per formula unit, relative energy 0.1 kcal/mol; a = 4.022 Å, b = 8.074 Å, c = 3.903 Å
   Re (0.000, 0.252, 0.476): 8 Re at 2.64–2.96 Å, 4 Sn at 2.72–2.92 Å
   Re (0.500, 0.000, 0.535): 8 Re at 2.64–2.96 Å, 4 Sn at 2.74–2.86 Å
   Sn (0.500, 0.500, 0.513): 12 Re at 2.72–2.92 Å

b) P6_3/mmc, 62.9 Å³ per formula unit, relative energy 0.0 kcal/mol; a = 5.643 Å, c = 4.558 Å
   Re (0.331, 0.165, 0.750): 8 Re at 2.79–2.84 Å, 4 Sn at 2.81 Å
   Sn (0.667, 0.333, 0.250): 12 Re at 2.81 Å

Crystal structures of LiSr2ReO6 (±6 kJ/mol)
>>>

== Result ==
1